Lead with Humanity

[simulation data, not part of this article]
+++
## Relaxed crystal structures (computed, ±0.03 eV/atom)

### PrMoClO4
Space group P2_1/c (No. 14), 56 atoms in the conventional cell
Cell: a = 18.940 Å, b = 5.761 Å, c = 7.821 Å, β = 90.05 °
Pr ×4 at 0.8967 0.3050 0.3731; neighbours 6 O at 2.44–2.53 Å, 4 Cl at 2.94–3.71 Å
Pr ×4 at 0.3968 0.3038 0.3776; neighbours 6 O at 2.44–2.52 Å, 4 Cl at 2.93–3.69 Å
Mo ×4 at 0.1784 0.2516 0.4099; neighbours 5 O at 1.74–2.22 Å
Mo ×4 at 0.6783 0.2442 0.3411; neighbours 5 O at 1.74–2.23 Å
Cl ×4 at 0.0115 0.2368 0.1250; neighbours 4 Pr at 2.94–3.71 Å
Cl ×4 at 0.5117 0.2382 0.1277; neighbours 4 Pr at 2.93–3.69 Å
O ×4 at 0.2689 0.2329 0.3755; neighbours 1 Mo at 1.74 Å, 1 Pr at 2.46 Å
O ×4 at 0.1718 0.1804 0.1309; neighbours 2 Mo at 1.78–2.22 Å, 1 Pr at 2.52 Å
O ×4 at 0.8653 0.0136 0.1574; neighbours 1 Mo at 1.80 Å, 2 Pr at 2.45–2.53 Å
O ×4 at 0.8683 0.4779 0.0949; neighbours 1 Mo at 1.81 Å, 2 Pr at 2.44 Å
O ×4 at 0.7687 0.2410 0.3789; neighbours 1 Mo at 1.74 Å, 1 Pr at 2.45 Å
O ×4 at 0.6720 0.1787 0.1197; neighbours 2 Mo at 1.78–2.23 Å, 1 Pr at 2.52 Å
O ×4 at 0.3653 0.0232 0.1550; neighbours 1 Mo at 1.81 Å, 2 Pr at 2.45 Å
O ×4 at 0.3687 0.4876 0.0934; neighbours 1 Mo at 1.80 Å, 2 Pr at 2.44–2.52 Å
Volume 106.7 Å³ per formula unit, formation energy -2.679 eV/atom

### Li2Mn3F8
Space group P2_1/c (No. 14), 52 atoms in the conventional cell
Cell: a = 8.854 Å, b = 10.787 Å, c = 6.889 Å, β = 100.01 °
Li ×4 at 0.9561 0.3972 0.1068; neighbours 5 F at 1.85–2.04 Å
Li ×4 at 0.5851 0.5634 0.2583; neighbours 4 F at 1.81–1.89 Å
Mn ×4 at 0.9116 0.6111 0.3518; neighbours 6 F at 2.03–2.20 Å
Mn ×4 at 0.7174 0.9477 0.2917; neighbours 6 F at 2.08–2.18 Å
Mn ×4 at 0.7092 0.2979 0.3287; neighbours 5 F at 2.00–2.19 Å
F ×4 at 0.9194 0.4083 0.3906; neighbours 1 Li at 2.04 Å, 3 Mn at 2.12–2.20 Å
F ×4 at 0.8706 0.7967 0.3401; neighbours 1 Li at 1.86 Å, 2 Mn at 2.03–2.11 Å
F ×4 at 0.9300 0.0539 0.3330; neighbours 2 Li at 1.93–1.98 Å, 2 Mn at 2.14–2.18 Å
F ×4 at 0.8070 0.2759 0.0861; neighbours 1 Li at 1.85 Å, 2 Mn at 2.00–2.03 Å
F ×4 at 0.7197 0.9212 0.9925; neighbours 1 Li at 1.84 Å, 2 Mn at 2.08–2.13 Å
F ×4 at 0.7398 0.5560 0.1043; neighbours 1 Li at 1.87 Å, 2 Mn at 2.13–2.16 Å
F ×4 at 0.6073 0.1254 0.2609; neighbours 1 Li at 1.81 Å, 2 Mn at 2.08–2.14 Å
F ×4 at 0.5165 0.3973 0.2485; neighbours 1 Li at 1.89 Å, 2 Mn at 2.01–2.11 Å
Volume 162.0 Å³ per formula unit, formation energy -2.995 eV/atom

### Li4Ti15O32
Space group R3m (No. 160), 153 atoms in the conventional cell
Cell: a = 5.891 Å, c = 57.531 Å
Li ×3 at 0.6667 0.3333 0.5214; neighbours 4 O at 1.95 Å
Li ×3 at 0.3333 0.6667 0.5102; neighbours 6 O at 2.09–2.12 Å
Li ×3 at 0.6667 0.3333 0.5829; neighbours 4 O at 1.97–2.00 Å
Li ×3 at 0.0000 0.0000 0.4985; neighbours 4 O at 1.93–2.04 Å
Ti ×9 at 0.3377 0.1688 0.3861; neighbours 6 O at 1.92–2.01 Å
Ti ×3 at 0.0000 0.0000 0.3453; neighbours 6 O at 1.88–2.06 Å
Ti ×3 at 0.6667 0.3333 0.4292; neighbours 6 O at 1.87–2.07 Å
Ti ×9 at 0.1706 0.8294 0.5512; neighbours 6 O at 1.89–2.02 Å, 2 Ti at 2.88 Å
Ti ×9 at 0.4957 0.5043 0.4698; neighbours 6 O at 1.90–2.02 Å, 2 Ti at 2.87 Å
Ti ×9 at 0.8330 0.6660 0.6358; neighbours 6 O at 1.92–2.01 Å
Ti ×3 at 0.0000 0.0000 0.5942; neighbours 6 O at 1.93–1.98 Å
O ×9 at 0.1457 0.8543 0.3654; neighbours 3 Ti at 1.88–2.01 Å
O ×3 at 0.0000 0.0000 0.4023; neighbours 3 Ti at 1.96 Å
O ×3 at 0.6667 0.3333 0.3683; neighbours 3 Ti at 1.96 Å
O ×9 at 0.1775 0.8225 0.4868; neighbours 2 Ti at 1.90 Å, 2 Li at 1.93–2.09 Å
+++

Posted by on Dec 31, 2015 in Blog | 0 comments

HumanityPicEnd of the year, beginning of a new one. This means time for reflection, looking back at what has been accomplished, and taking time to make new resolutions.

As you look back at your year, I am sure you will find not only lots of accomplishments and successes to celebrate, but perhaps also a few mistakes and wrongs that have not been  mended. We always think of the times in which we could have done something more, something else, something better.  That one opportunity in which we could have said something or reacted differently, that one decision we were not brave enough to make but should have made, the one employee that needed support and appreciation and we didn’t give it, the peer or friend that needed kind words but we were too busy to see it, or all those times when we were so focused on our own problems that we forgot to pay attention to the right things at the right time.

As you make your list of New Year’s resolutions – which for some are longer than others – I want to encourage you to think about adding one more to your list. Lead with Humanity.

As a leader, you should focus on not only on successfully leading your organization but also your personal life and leading with humanity directly affects both. Lead your life, your company, your family, your community with humanity. It’s no easy task, but one that will lift others as well as yourself and will bring meaning and relevance to the things that you do every day. Your organization will benefit as well, it will have more committed, happier and engaged employees, and as we all know, that alone will have a positive impact on results and organizational success.

Humanity is a powerful word; it can mean benevolence, compassion, kindness, tolerance, consideration, understanding, sympathy – it means to be human.

But, how exactly can you lead with Humanity? As you read these, take a minute to think about which ones you could be paying more attention to and start putting  together a plan to incorporate them in the way  you lead.

Listen more. Ask questions. When you listen and pay attention you gain understanding of what matters to people. Ask relevant questions and follow up when you have to. Your people will know you care.

Be more tolerant. Not everyone thinks like you do, has the same values or the same ideas. Learn to listen without judgement and be willing to accept others’ points of view. You might be surprised with valuable contributions that others can make when you let them.

Have more empathy. Understand other people’s needs. Don’t always assume that you know what people want or need, or what’s best for them.  Know that certain decisions you make affect people in different ways and that in most cases one size does not fit all.

The text is interrupted here by simulation data:
'''
## Polymorphs of Li2Ti3NbO8 (calculated, ±7 meV/atom)

A) P6_3mc, 145.8 Å³ per formula unit, energy above the lowest 9 meV/atom; a = 5.907 Å, c = 9.651 Å
   Li (0.667, 0.333, 0.402): 4 O at 1.97 Å
   Li (0.000, 0.000, 0.492): 4 O at 1.76–1.96 Å
   Ti (0.830, 0.170, 0.716): 6 O at 1.96–2.07 Å, 2 Ti at 2.89 Å
   Nb (0.667, 0.333, 0.987): 6 O at 2.02–2.08 Å
   O (0.836, 0.671, 0.096): 1 Li at 1.96 Å, 1 Nb at 2.02 Å, 2 Ti at 2.07 Å
   O (0.518, 0.482, 0.840): 1 Li at 1.98 Å, 2 Ti at 2.00 Å, 1 Nb at 2.08 Å
   O (0.667, 0.333, 0.605): 1 Li at 1.97 Å, 3 Ti at 1.98 Å
   O (0.000, 0.000, 0.810): 1 Li at 1.76 Å, 3 Ti at 1.96 Å
B) R-3m, 151.5 Å³ per formula unit, energy above the lowest 0 meV/atom; a = 5.976 Å, c = 14.701 Å
   Li (0.000, 0.000, 0.875): 4 O at 2.00–2.04 Å
   Ti (0.333, 0.167, 0.667): 6 O at 2.00 Å
   Nb (0.667, 0.333, 0.833): 6 O at 2.04 Å
   O (0.000, 0.000, 0.736): 3 Ti at 2.00 Å, 1 Li at 2.04 Å
   O (0.819, 0.637, 0.922): 1 Li at 2.00 Å, 2 Ti at 2.01 Å, 1 Nb at 2.04 Å
C) P4_332, 151.5 Å³ per formula unit, energy above the lowest 0 meV/atom; a = 8.463 Å
   Li (0.498, 0.498, 0.498): 4 O at 1.99–2.02 Å
   Ti (0.623, 0.627, 0.125): 6 O at 1.99–2.01 Å
   Nb (0.625, 0.375, 0.875): 6 O at 2.05 Å
   O (0.610, 0.616, 0.888): 2 Ti at 2.01 Å, 1 Li at 2.02 Å, 1 Nb at 2.05 Å
   O (0.612, 0.112, 0.388): 1 Li at 1.99 Å, 3 Ti at 1.99 Å

---

## Polymorphs of Li2Ti3O6 (±7 kJ/mol)

a) C2/c, 104.7 Å³ per formula unit, relative energy 0.0 kJ/mol; a = 5.615 Å, b = 8.923 Å, c = 8.681 Å, β = 105.6 °
   Li (0.660, 0.662, 0.092): 5 O at 1.91–2.03 Å
   Ti (0.000, 0.885, 0.250): 6 O at 1.90–2.12 Å, 2 Ti at 2.90 Å
   Ti (0.157, 0.608, 0.074): 6 O at 1.93–2.17 Å, 2 Ti at 2.69–2.90 Å
   O (0.158, 0.852, 0.079): 3 Ti at 1.93–2.17 Å, 1 Li at 1.99 Å
   O (0.180, 0.383, 0.081): 2 Li at 1.98 Å, 3 Ti at 1.99–2.01 Å
   O (0.000, 0.647, 0.250): 3 Ti at 1.99–2.12 Å, 2 Li at 2.03 Å
   O (0.000, 0.099, 0.250): 3 Ti at 1.90–2.11 Å, 2 Li at 1.91 Å
b) C2/m, 108.8 Å³ per formula unit, relative energy 69.3 kJ/mol; a = 5.105 Å, b = 8.758 Å, c = 5.127 Å, β = 108.4 °
   Li (0.000, 0.833, 0.500): 6 O at 2.11–2.18 Å
   Ti (0.000, 0.656, 0.000): 6 O at 2.01–2.03 Å, 3 Ti at 2.73–2.90 Å
   Ti (0.000, 0.000, 0.000): 6 O at 1.97–2.01 Å, 4 Ti at 2.90 Å
   O (0.259, 0.500, 0.234): 3 Ti at 1.97–2.02 Å, 2 Li at 2.11 Å
   O (0.734, 0.670, 0.216): 3 Ti at 2.01–2.03 Å, 2 Li at 2.15–2.18 Å

-----

## Mixtures of solids and their lowest-energy products at 0 K (calculated, machine-learned potential)

2 AuF3 + 3 TlF → 2 Au + 3 TlF3
Formation energies (eV): AuF3 -3.837; TlF -3.378; Au 0.000; TlF3 -7.610.
ΔE = 2×(0.000) + 3×(-7.610) − 2×(-3.837) − 3×(-3.378) ≈ -5.02 ± 0.3 eV

3 PdS2 + 4 Ac → 3 Pd + 2 Ac2S3
Formation energies (eV): PdS2 -0.9770; Ac 0.0000; Pd 0.0000; Ac2S3 -12.4332.
ΔE = 3×(0.0000) + 2×(-12.4332) − 3×(-0.9770) − 4×(0.0000) ≈ -21.94 ± 1.1 eV

FeF2 + Pd: no products of lower energy found

PmCl3 + Au: no products of lower energy found

RuBr3 + HoBr3: no products of lower energy found

TbCl3 + Pa: no products of lower energy found

-----

Relaxed crystal structures (computed, from a machine-learned potential, ±1.2 kcal/mol per atom)

### LaPd2Al2
Space group P4/nmm (No. 129), 10 atoms in the conventional cell, origin choice 2
Cell: a = 4.400 Å, c = 9.985 Å
La ×2 at 0.7500 0.7500 0.2465; neighbours 9 Pd at 3.30–3.81 Å, 9 Al at 3.35–3.68 Å, 4 La at 4.40 Å
Al ×2 at 0.7500 0.2500 0.5000; neighbours 4 Pd at 2.55 Å, 4 La at 3.35 Å
'''

Be flexible. Bend without breaking. Sometimes is ok to allow deviations from the original plan. Welcome mistakes and the opportunities for improvement that come from it. Focus on the result or the end goal and don’t be so stiff in how to get there. When appropriate, allow flexibility in the way people do things or how they manage their time. Measure the right things and be flexible on the others; your focus will shift towards the important and people will own their actions more.

Be kind.  Appreciate and thank more.  Have genuine concern for others and be generous with kind words and actions. Show people your respect and appreciation. Be wise when giving feedback, give people opportunities to get better.

Show your human side. Express your own needs, admit your mistakes, apologize, ask for help. Like everyone else you are a work in progress, be open about it and share your stories to motivate others.

Go ahead, look back, find those instances in which you could have lead with more humanity, and make sure that next time when the opportunity comes, you are aware of what you can do better.

Start with a good intention, follow through with mindfulness and always do it with authenticity.


2015©Karen Klingberg.  Karen Klingberg, Certified Executive Coach and Organizational Development Consultant, owns [ph+] Coaching where she helps individuals improve leadership skills and build high performance organizations